[Tutor] newbie with some basic questions

Paul Sidorsky paulsid@shaw.ca
Mon, 29 Apr 2002 12:21:32 -0600

freddie wrote:

Pasted in at this point: simulation data
+++
Crystal structures (calculated, from a machine-learned potential, ±1.2 kcal/mol per atom)

LiPdN
Space group P4/mmm (No. 123), 3 atoms in the conventional cell
Cell: a = 3.007 Å, c = 3.785 Å
Li ×1 at 0.0000 0.0000 0.5000; neighbours 4 N at 2.13 Å
Pd ×1 at 0.5000 0.5000 0.0000; neighbours 2 N at 1.89 Å
N ×1 at 0.5000 0.5000 0.5000; neighbours 2 Pd at 1.89 Å, 4 Li at 2.13 Å
Volume 34.2 Å³ per formula unit, formation energy 9 kcal/mol

LiReN2
Space group P2_1 (No. 4), 16 atoms in the conventional cell
Cell: a = 5.347 Å, b = 5.542 Å, c = 6.587 Å, β = 94.56 °
Li ×2 at 0.4071 0.9999 0.1159; neighbours 4 N at 2.01–2.20 Å
Li ×2 at 0.0814 0.4846 0.6323; neighbours 4 N at 2.15–2.22 Å
Re ×2 at 0.4769 0.9840 0.6323; neighbours 4 N at 1.82–2.04 Å, 1 Re at 2.62 Å
Re ×2 at 0.0852 0.4724 0.1600; neighbours 4 N at 1.81–2.01 Å, 1 Re at 2.62 Å
N ×2 at 0.4138 0.6293 0.1174; neighbours 2 Re at 1.89–2.00 Å, 2 Li at 2.01–2.05 Å
N ×2 at 0.1142 0.0883 0.6521; neighbours 2 Re at 1.81–2.04 Å, 2 Li at 2.15–2.21 Å
N ×2 at 0.4578 0.6429 0.5991; neighbours 2 Re at 1.82–1.91 Å, 2 Li at 2.11–2.22 Å
N ×2 at 0.0289 0.1587 0.0925; neighbours 2 Re at 1.81–2.01 Å, 2 Li at 2.18–2.20 Å
Volume 48.6 Å³ per formula unit, formation energy -6 kcal/mol

LiReN2
Space group I-42d (No. 122), 16 atoms in the conventional cell
Cell: a = 4.593 Å, c = 9.239 Å
Li ×4 at 0.0000 0.5000 0.7500; neighbours 4 N at 2.11 Å
Re ×4 at 0.5000 0.0000 0.7500; neighbours 4 N at 1.89 Å
N ×8 at 0.7076 0.2500 0.6250; neighbours 2 Re at 1.89 Å, 2 Li at 2.11 Å
Volume 48.7 Å³ per formula unit, formation energy -4 kcal/mol
Same arrangement of atoms: ZnSiP2, LiRuN2, AlFeN2, TlCuSe2

Li3ReN2
Space group C2/c (No. 15), 48 atoms in the conventional cell
Cell: a = 9.869 Å, b = 10.242 Å, c = 7.232 Å, β = 131.26 °
Li ×8 at 0.9155 0.9195 0.0215; neighbours 4 N at 2.09–2.25 Å
Li ×4 at 0.0000 0.1586 0.2500; neighbours 4 N at 2.14 Å
Li ×4 at 0.0000 0.6601 0.2500; neighbours 2 N at 1.95 Å
Li ×8 at 0.7458 0.8418 0.2449; neighbours 3 N at 1.95–2.24 Å
Re ×8 at 0.0942 0.4136 0.4790; neighbours 2 N at 1.82 Å, 2 Re at 2.51–2.73 Å
N ×8 at 0.0330 0.2605 0.5371; neighbours 1 Re at 1.83 Å, 5 Li at 1.95–2.24 Å
N ×8 at 0.3158 0.4897 0.6702; neighbours 1 Re at 1.82 Å, 5 Li at 2.06–2.25 Å
Volume 68.7 Å³ per formula unit, formation energy -57 kcal/mol

LiRe3N6
Space group Pc (No. 7), 20 atoms in the conventional cell
Cell: a = 4.764 Å, b = 5.061 Å, c = 9.624 Å, β = 116.81 °
Li ×2 at 0.4941 0.2284 0.4817; neighbours 5 N at 2.00–2.29 Å
Re ×2 at 0.7987 0.2736 0.2504; neighbours 6 N at 1.96–2.08 Å, 1 Re at 2.81 Å
Re ×2 at 0.1782 0.2514 0.7466; neighbours 6 N at 1.88–2.08 Å
Re ×2 at 0.1428 0.2559 0.0671; neighbours 6 N at 1.95–2.19 Å, 1 Re at 2.81 Å
N ×2 at 0.8563 0.4905 0.5876; neighbours 3 Re at 1.95–2.08 Å, 1 Li at 2.05 Å
N ×2 at 0.0915 0.9808 0.3960; neighbours 3 Re at 1.96–2.08 Å, 1 Li at 2.12 Å
N ×2 at 0.1556 0.5066 0.3980; neighbours 3 Re at 1.94–2.05 Å, 1 Li at 2.01 Å
N ×2 at 0.8490 0.9807 0.6015; neighbours 3 Re at 1.98–2.08 Å, 1 Li at 2.00 Å
N ×2 at 0.4818 0.5459 0.2203; neighbours 3 Re at 1.88–2.19 Å
N ×2 at 0.4522 0.9337 0.7505; neighbours 3 Re at 1.96–2.06 Å, 1 Li at 2.29 Å
Volume 103.5 Å³ per formula unit, formation energy 70 kcal/mol

LiReN2
Space group Pbca (No. 61), 64 atoms in the conventional cell
Cell: a = 5.683 Å, b = 10.426 Å, c = 13.205 Å
Li ×8 at 0.0998 0.5310 0.9241; neighbours 4 N at 1.95–2.04 Å
Li ×8 at 0.2782 0.7583 0.8114; neighbours 4 N at 2.15–2.31 Å
+++

> 2.how can i make input take only one character and not requrie a CR?

Unfortunately this is not an easy thing to do and the solution is
generally platform-specific.  See the Python FAQ at python.org for

> 3.i have a simple list of lists for example: people =
> [["A","john","12345"],["B","joe","1231234"],["X","sally","1234"]]
> and i need to do something like:
> some_variable = X
> new_variable = people[*][0]
> that is, find the corresponding list with the list that has [0] = X
> i could use a dictionary like {"X":["sally","1234"]} but is there a
> better way to do it?

If the single character is going to be the only search criteria, then
using a dictionary is definitely "right" here.  It's not only easier but
faster too.

If you may need to search by other fields (e.g. the name field in your
example) then you have a few options.  One is to build two dictionaries
like this:

chardict = {"A": ["A","john","12345"], "B": ["B","joe","1231234"], "X":
namedict = {"john": ["A","john","12345"], "joe": ["B","joe","1231234"],
"sally": ["X","sally","1234"]}

If you put the inner lists in variables first and put those variables in
the dictionaries then it'll cut down on the memory this uses (basically
it'll just be the data in the lists, the keys for both dictionaries, and
a small amount of overhead for references).  Note that if the
dictionaries will be modified then you have to keep the cross-references
updated which slows down insertions and deletions, but the searching
will be very fast.

Another option if search speed isn't a concern is to "unzip" the single
list of lists into three different lists, like this:

chars = ["A", "B", "X"]
names = ["john", "joe", "sally"]
nums = ["12345", "1231234", "1234"]

____________
Crystal structures (computed, ±0.03 eV per atom)

### Mo3WTe2Se6
Space group P3m1 (No. 156), 12 atoms in the conventional cell
Cell: a = 3.331 Å, c = 35.879 Å
Te ×1 at 0.3333 0.6667 0.3362; neighbours 3 Mo at 2.69 Å
Te ×1 at 0.3333 0.6667 0.2318; neighbours 3 Mo at 2.69 Å
Mo ×1 at 0.3333 0.6667 0.0948; neighbours 6 Se at 2.53 Å
Mo ×1 at 0.3333 0.6667 0.4725; neighbours 6 Se at 2.53 Å
Mo ×1 at 0.6667 0.3333 0.2840; neighbours 6 Te at 2.69 Å, 6 Mo at 3.33 Å
W ×1 at 0.6667 0.3333 0.6516; neighbours 6 Se at 2.54 Å
Se ×1 at 0.3333 0.6667 0.6976; neighbours 3 W at 2.54 Å
Se ×1 at 0.6667 0.3333 0.0489; neighbours 3 Mo at 2.53 Å
Se ×1 at 0.6667 0.3333 0.4266; neighbours 3 Mo at 2.53 Å
Se ×1 at 0.6667 0.3333 0.1408; neighbours 3 Mo at 2.53 Å
Se ×1 at 0.6667 0.3333 0.5184; neighbours 3 Mo at 2.53 Å
Se ×1 at 0.3333 0.6667 0.6055; neighbours 3 W at 2.54 Å
Volume 344.8 Å³ per formula unit, formation energy -6.98 eV per formula unit

### KGdMo2O8
Space group Pbcn (No. 60), 48 atoms in the conventional cell
Cell: a = 5.097 Å, b = 17.992 Å, c = 7.980 Å
K ×4 at 0.5000 0.7299 0.2500; neighbours 8 O at 2.67–3.30 Å
Gd ×4 at 0.5000 0.4935 0.2500; neighbours 8 O at 2.31–2.51 Å
Mo ×8 at 0.5192 0.1032 0.0180; neighbours 6 O at 1.72–2.74 Å
O ×8 at 0.6129 0.1909 0.4757; neighbours 1 Mo at 1.72 Å, 2 K at 2.67–2.76 Å
O ×8 at 0.7743 0.3969 0.3408; neighbours 1 Mo at 1.76 Å, 1 Gd at 2.35 Å, 1 K at 3.30 Å
O ×8 at 0.7523 0.4654 0.0041; neighbours 2 Mo at 1.85–2.74 Å, 2 Gd at 2.40–2.51 Å
O ×8 at 0.7398 0.0956 0.1918; neighbours 2 Mo at 1.79–2.67 Å, 1 Gd at 2.31 Å, 1 K at 2.79 Å
Volume 183.0 Å³ per formula unit, formation energy -30.59 eV per formula unit

### CuGaSeS
Space group I2_12_12_1 (No. 24), 16 atoms in the conventional cell
Cell: a = 5.433 Å, b = 5.490 Å, c = 10.740 Å
Ga ×4 at 0.5000 0.2500 0.8780; neighbours 2 S at 2.30 Å, 2 Se at 2.39 Å
Cu ×4 at 0.0000 0.7500 0.8888; neighbours 2 S at 2.30 Å, 2 Se at 2.42 Å
Se ×4 at 0.2440 0.5000 0.7500; neighbours 2 Ga at 2.39 Å, 2 Cu at 2.42 Å
S ×4 at 0.7500 0.4898 0.0000; neighbours 2 Ga at 2.30 Å, 2 Cu at 2.30 Å
Volume 80.1 Å³ per formula unit, formation energy -2.83 eV per formula unit

* * *

Crystal structures (±0.05 eV per atom)

U3O10
Space group P-1 (No. 2), 13 atoms in the conventional cell
Cell: a = 5.505 Å, b = 5.781 Å, c = 7.341 Å, α = 75.99 °, β = 73.19 °, γ = 74.13 °
U ×1; neighbours 6 O at 1.84–2.36 Å
U ×2; neighbours 7 O at 1.78–2.47 Å
O ×2; neighbours 2 U at 1.84–2.47 Å
O ×2; neighbours 2 U at 2.26–2.35 Å
O ×2; neighbours 3 U at 2.13–2.35 Å
O ×2; neighbours 2 U at 1.86–2.36 Å
O ×2; neighbours 1 U at 1.78 Å
Volume 211.7 Å³ per formula unit, formation energy -35.55 eV per formula unit

---

PmGdCu2
Space group Fm-3m (No. 225), 16 atoms in the conventional cell
Cell: a = 7.005 Å
Pm ×4; neighbours 8 Cu at 3.03 Å, 6 Gd at 3.50 Å, 12 Pm at 4.95 Å
Gd ×4; neighbours 8 Cu at 3.03 Å, 6 Pm at 3.50 Å
Cu ×8; neighbours 4 Gd at 3.03 Å, 4 Pm at 3.03 Å
Volume 85.9 Å³ per formula unit, formation energy -0.72 eV per formula unit

---

Mg2NdCu9
Space group P6_3/mmc (No. 194), 24 atoms in the conventional cell
Cell: a = 5.024 Å, c = 16.145 Å
Nd ×2; neighbours 18 Cu at 2.90–3.25 Å, 2 Mg at 3.52 Å, 6 Nd at 5.02 Å
Mg ×4; neighbours 12 Cu at 2.87–2.95 Å, 3 Mg at 3.08 Å, 1 Nd at 3.52 Å
Cu ×2; neighbours 9 Cu at 2.52–2.90 Å, 3 Nd at 2.90 Å
Cu ×12; neighbours 7 Cu at 2.45–2.53 Å, 3 Mg at 2.87–2.90 Å, 2 Nd at 3.25 Å
Cu ×2; neighbours 9 Cu at 2.53–2.90 Å, 3 Nd at 2.90 Å
Cu ×2; neighbours 6 Cu at 2.45 Å, 6 Mg at 2.95 Å
____________
Back to the text.

Then use Python's list object methods, in this case index(), to find
your answer:

idx = chars.index("X")  # Find index of first occurrence of "X".
nameofx = names[idx]    # Get the associated name.

(numbers from a calculation from elsewhere)
~~~
## T2Au2Sn, T = Dy, Ho, Er and Tm, space group P4_2/mnm (No. 136) (computed, ±1.2 kcal/mol per atom)

compound  a (Å)  c (Å)  volume per formula unit (Å³)  T–Au distance (Å)  formation energy (kcal/mol)
Dy2Au2Sn  7.780  7.440  112.6                         2.89               -101
Ho2Au2Sn  7.761  7.391  111.3                         2.88               -101
Er2Au2Sn  7.742  7.360  110.3                         2.87               -101
Tm2Au2Sn  7.730  7.322  109.4                         2.86               -101

---

## M2Co3Ga9, M = Tb, Dy, Ho, Er and Tm, space group Cmcm (No. 63) (±0.05 eV per atom)

| compound | a (Å) | b (Å) | c (Å) | volume per formula unit (Å³) | formation energy from the elements (eV per formula unit) |
| --- | --- | --- | --- | --- | --- |
| Tb2Co3Ga9 | 12.648 | 7.345 | 9.369 | 217.6 | -7.84 |
| Dy2Co3Ga9 | 12.633 | 7.333 | 9.347 | 216.5 | -7.86 |
| Ho2Co3Ga9 | 12.620 | 7.323 | 9.329 | 215.5 | -7.86 |
| Er2Co3Ga9 | 12.601 | 7.311 | 9.313 | 214.5 | -7.79 |
| Tm2Co3Ga9 | 12.591 | 7.302 | 9.297 | 213.7 | -7.67 |

---

## E2Co3Si5, E = Tb, Dy, Ho, Er, Tm and Lu, space group C2/c (No. 15) (±1.2 kcal/mol per atom)

compound   a (Å)   b (Å)   c (Å)  β (°)  volume per formula unit (Å³)  energy of formation (kcal/mol)
Tb2Co3Si5  10.747  11.399  5.477  118.6  147.2                         -174
Dy2Co3Si5  10.715  11.379  5.462  118.6  146.2                         -175
Ho2Co3Si5  10.686  11.364  5.447  118.5  145.3                         -175
Er2Co3Si5  10.656  11.345  5.434  118.5  144.4                         -174
Tm2Co3Si5  10.633  11.333  5.420  118.4  143.6                         -172
Lu2Co3Si5  10.593  11.291  5.402  118.3  142.2                         -170

---

## L2CoIn8, L = Pr, Nd, Tb, Dy and Tm, space group P4/mmm (No. 123) (±5 kJ/mol per atom)

- Pr2CoIn8: a 4.589 Å, c 12.119 Å, L–In distance 3.24 Å, formation energy -505 kJ/mol
- Nd2CoIn8: a 4.577 Å, c 12.085 Å, L–In distance 3.23 Å, formation energy -502 kJ/mol
- Tb2CoIn8: a 4.531 Å, c 11.933 Å, L–In distance 3.19 Å, formation energy -465 kJ/mol
- Dy2CoIn8: a 4.524 Å, c 11.913 Å, L–In distance 3.18 Å, formation energy -461 kJ/mol
- Tm2CoIn8: a 4.509 Å, c 11.864 Å, L–In distance 3.16 Å, formation energy -425 kJ/mol


# Crystal structures (computed, ±0.05 eV per atom)

K3Na
Space group Fm-3m (No. 225), 16 atoms in the conventional cell
Cell: a = 9.890 Å
K ×8 at 0.2500 0.7500 0.7500; neighbours 10 K at 4.28–4.95 Å, 4 Na at 4.28 Å
K ×4 at 0.5000 0.0000 0.0000; neighbours 8 K at 4.28 Å
Na ×4 at 0.0000 0.5000 0.5000; neighbours 8 K at 4.28 Å
Volume 241.9 Å³ per formula unit, formation energy 0.07 eV per formula unit

---

MgFe2O4
Space group Imma (No. 74), 28 atoms in the conventional cell
Cell: a = 5.964 Å, b = 5.980 Å, c = 8.146 Å
Mg ×4 at 0.7500 0.7500 0.2500; neighbours 6 O at 2.09–2.14 Å
Fe ×4 at 0.0000 0.0000 0.0000; neighbours 6 O at 1.99 Å
Fe ×4 at 0.7500 0.2500 0.2500; neighbours 6 O at 2.00–2.09 Å
O ×8 at 0.7226 0.7500 0.5059; neighbours 3 Fe at 2.00 Å, 1 Mg at 2.09 Å
O ×8 at 0.5000 0.5059 0.7442; neighbours 3 Fe at 1.99–2.09 Å, 2 Mg at 2.14 Å
Volume 72.6 Å³ per formula unit, formation energy -13.84 eV per formula unit

---

MgRh2Sn
Space group Fm-3m (No. 225), 16 atoms in the conventional cell
Cell: a = 6.240 Å
Mg ×4 at 0.5000 0.5000 0.5000; neighbours 8 Rh at 2.70 Å, 6 Sn at 3.12 Å
Sn ×4 at 0.0000 0.0000 0.0000; neighbours 8 Rh at 2.70 Å, 6 Mg at 3.12 Å
Rh ×8 at 0.7500 0.7500 0.2500; neighbours 4 Mg at 2.70 Å, 4 Sn at 2.70 Å, 6 Rh at 3.12 Å
~~~
The article goes on here.

BTW I called this "unzip" because you can use zip(chars, names, nums)
method to build your original single list of lists if you need to, if
you're using Python 2.0 or higher.

I would almost always go for the double-dictionary method (or some
variation thereof) if I couldn't use just a single dictionary, but there
are situations where the multiple-list methods can be better - namely if
insertion/deletion is going to be done much more frequently than

Dictionaries are very handy so they would be very much worth learning. 
Besides, knowing the tutor crowd somewhat as I do now, I expect any
other suggestions you get are also going to be dictionary-based.  :-)

Paul Sidorsky                                          Calgary, Canada
paulsid@shaw.ca                        http://members.shaw.ca/paulsid/